Because Sometimes You Have to Bring Your Own Sunshine

Posted on the 18 March 2016 by Vidyasury @vidyasury

Ah, internet woes again. You know sometimes, when it rains, it pours in torrents?

Oh, and it has also been raining a bit even as the temperature has been soaring.

Then my computer crashed.

My laptop broke. Yes broke. As weird as that sounds, it works. Sort of. Each time I open it, I have to crunch the split base and it sort of boots.

Then my internet service provider sent me the dreaded "usage exceeded" alert. Also? Super warm sweaty weather and frequent power cuts.

I freaked out. For about six minutes.

Then I shook off that feeling of frustration.

I there's no internet. Heaven knows I have loads to do.

-- calculated results --
'''
## SrMn2G2 in P-3m1 (No. 164): G = P, As and Sb (calculated, ±5 kJ/mol per atom)

| compound | a (Å) | c (Å) | formation energy (kJ/mol) |
| --- | --- | --- | --- |
| SrMn2P2 | 4.174 | 7.103 | -427 |
| SrMn2As2 | 4.308 | 7.274 | -412 |
| SrMn2Sb2 | 4.595 | 7.713 | -305 |


## SrNi2T3O8 in Amm2 (No. 38): T = La, Nd, Sm and Eu (±0.03 eV per atom)

compound,a (Å),b (Å),c (Å),T–O distance (Å),formation energy (eV per formula unit)
SrNi2La3O8,5.372,5.357,12.648,2.36,-40.12
SrNi2Nd3O8,5.327,5.299,12.345,2.27,-39.94
SrNi2Sm3O8,5.306,5.271,12.236,2.24,-39.64
SrNi2Eu3O8,5.291,5.257,12.210,2.22,-36.83


## SrY2X4 in Pnma (No. 62): X = O, S and Se (±0.7 kcal/mol per atom)

- SrY2O4: a 10.025 Å, b 3.396 Å, c 11.883 Å, volume per formula unit 101.1 Å³, energy of formation -604 kcal/mol
- SrY2S4: a 11.921 Å, b 3.962 Å, c 14.250 Å, volume per formula unit 168.3 Å³, energy of formation -402 kcal/mol
- SrY2Se4: a 12.464 Å, b 4.106 Å, c 14.847 Å, volume per formula unit 190.0 Å³, energy of formation -369 kcal/mol


## ZnXP2O7 in P2_1/c (No. 14): X = Ti, V, Cr, Mn, Fe, Co, Ni and Cu (±0.03 eV per atom)

compound,a (Å),b (Å),c (Å),β (°),X–O distance (Å),formation energy (eV per formula unit)
ZnTiP2O7,7.032,8.497,9.027,112.7,2.16,-27.09
ZnVP2O7,7.003,8.400,9.007,113.2,2.10,-26.69
ZnCrP2O7,7.002,8.299,9.148,110.6,2.01,-25.95
ZnMnP2O7,7.027,8.452,9.047,112.9,2.10,-26.88
ZnFeP2O7,6.986,8.391,8.955,113.1,2.07,-25.33
ZnCoP2O7,6.963,8.308,8.992,113.5,2.05,-24.92
ZnNiP2O7,6.928,8.255,8.962,113.8,2.02,-24.79
ZnCuP2O7,6.894,8.153,9.108,110.6,1.91,-23.64

* * *

## Polymorphs of Eu2Si2O7 (calculated, machine-learned potential, ±7 meV/atom)

A) Pnma, 145.4 Å³ per formula unit, energy above the lowest 0 meV/atom
   Eu: 7 O at 2.27–2.54 Å
   Si: 4 O at 1.60–1.67 Å
   O: 1 to 2 Si at 1.60–1.67 Å, 2 Eu at 2.27–2.54 Å

B) P2_1/c, 129.6 Å³ per formula unit, energy above the lowest 4 meV/atom
   Eu: 8 to 10 O at 2.28–3.23 Å
   Si: 4 O at 1.60–1.65 Å
   O: 1 to 2 Si at 1.60–1.65 Å, 1 to 3 Eu at 2.28–3.23 Å


## Polymorphs of Eu2SnS4

A) Pnma, 182.1 Å³ per formula unit, energy above the lowest 0 meV/atom
   Eu: 7 S at 2.94–3.08 Å
   Sn: 4 S at 2.39–2.41 Å
   S: 1 Sn at 2.41 Å, 4 Eu at 3.00–3.06 Å
   S: 1 Sn at 2.40 Å, 4 Eu at 3.03–3.08 Å
   S: 1 Sn at 2.39 Å, 3 Eu at 2.94–2.99 Å
B) Pbam, 168.4 Å³ per formula unit, energy above the lowest 19 meV/atom
   Eu: 7 S at 2.90–3.17 Å
   Sn: 6 S at 2.46–2.67 Å
   S: 1 Sn at 2.46 Å, 4 Eu at 2.90 Å
   S: 2 Sn at 2.67 Å, 3 Eu at 3.02–3.17 Å


## Polymorphs of Eu2Ta2O7 (±7 kJ/mol)

A) Cmc2_1, 151.5 Å³ per formula unit, energy above the lowest 0.0 kJ/mol
   Eu: 7 to 12 O at 2.46–3.22 Å
   Ta: 6 O at 1.86–2.16 Å
   O: 1 to 2 Ta at 1.86–2.16 Å, 2 to 4 Eu at 2.46–3.22 Å

B) Cmcm, 151.7 Å³ per formula unit, energy above the lowest 0.1 kJ/mol
   Eu: 6 to 12 O at 2.47–2.84 Å
   Ta: 6 O at 1.86–2.13 Å
   O: 1 to 2 Ta at 1.86–2.13 Å, 1 to 4 Eu at 2.47–2.84 Å


## Polymorphs of Eu3MoO7 (±1.7 kcal/mol)

1) Cmcm, 145.3 Å³ per formula unit, relative energy 1.8 kcal/mol; a = 10.646 Å, b = 7.282 Å, c = 7.496 Å
   Eu: 7 to 8 O at 2.23–2.64 Å
   Mo: 6 O at 1.93–1.95 Å
   O: 0 to 2 Mo at 1.93–1.95 Å, 2 to 4 Eu at 2.23–2.64 Å
2) P2_12_12_1, 146.5 Å³ per formula unit, relative energy 0.0 kcal/mol; a = 7.405 Å, b = 7.489 Å, c = 10.570 Å
   Eu: 7 to 8 O at 2.22–3.01 Å
   Mo: 6 O at 1.85–2.09 Å
   O: 0 to 2 Mo at 1.85–2.09 Å, 2 to 4 Eu at 2.22–3.01 Å


## Polymorphs of Eu3Nb (±7 meV/atom)
'''
The article goes on here.

So what?

Maybe this was a blessing in disguise, to give me pause and tell me - hey, go put on that cape and work your magic.

Story of my life, really. I don't believe in worrying - too much, anyway. I like to look at the silver linings, the positive side of things and of course, the funny side. That's very important. I like to bring my own sunshine too, no matter what the weather, yeah!

No matter what the weather, always bring your own sunshine!
So I feel like Superwoman when...

When I get my usually lazy self out to the post office, trekking in the hot sun through the market and stand in queue to send off a parcel to my son who's in college.

When, years ago, I succeeded in getting my super active son to sleep.

When I just get through the day, sometimes.

When I smile even though I am sad inside because I believe that I feel less sad when I smile.

When I stay off Facebook and those other social media hubs and don't regret it.

When I turn my laptop off and go about my day, offline and happy.

When I send a surprise gift and see the reaction.

When I stand in the rain for two hours, pretty sure my friend will turn up. And she does.

When I wake up at 5.27 every morning, get the coffee going and finish cooking and packing lunch before 8 am. Why, drinking coffee alone makes me feel like superwoman!

When I make a child smile or laugh happily.

When I rummage through my old letters and find a greeting card from my Mom appreciating me for something.

When I learn that a child I've been sponsoring for some years has now graduated.

When I decide to spring clean and get the duster and broom out in determination and tell my dust mites I can't play with them today. Wait, broom? That would make me a witch right? Okay, she's superwoman too.

When I complete a project quicker than I expected.

When I fix a plumbing issue/electrical problem without calling the technician - same goes for computer issues.

When I have just the right answer to a tricky question from a child and that includes my son at every stage.

When I check off more than 50% of my to-do list. The bliss!

When I see that my laundry basket is empty..AND the clothes have all been put away, neatly folded.

When a client tells me that no one can do it like me.

When my son tells his friends that his Mom never pulls him up in public.

When I think of my circle of friends, friends who've been around for more than four decades now.

Most of all, I feel like superwoman because I am surviving with my son away in college. And without my Mom.

And when my son tells me I am the best Mom in the world. Tough to top that!

Now where's my cape?

This is a Finish the Sentence Friday post. Our prompt this week is to finish the sentence " I felt like Superwoman when..." I am thrilled to be cohosting with host Kristi of Finding Ninee. Do join us with your own amazing post and link up!

Writer, editor, blogger, social media enthusiast. Love DIY, Coffee, Music, Reading, Photography, Family, Friends and Life. Mantra: Happiness is a DIY Project. In my free time I play with my dust bunnies and show my diabetes who's boss. Tweet as @vidyasury